Why You Should Pay Extra Attention To Decor At An Open House, According To An Expert

Those in the market for a new home know the telltale signs of a staged house. Decorations won't include images or the stylings of the homeowners themselves, and the furniture might look like it hasn't been lived in at all. Arranging the furniture and other items in a home is important to allow for breathing room in the space (via the National Association of Realtors). No one wants to trip over someone's clunky furniture or expansive collection of artwork when viewing a home, but the décor of a space can go even further in affecting the sale.

In an exclusive interview with House Digest, Jon Sanborn, the co-founder of Brotherly Love Real Estate in Philadelphia, discusses the red flags and trickery that lurk beneath a perfectly staged home. "Dressing up the property is known to have the initial effect on potential homebuyers. Thirty-seven percent of potential homebuyers consider the décor at an open house to be a deciding factor," Sanborn says. "Some brokerages often go out of their way to stage a potential property," bringing in specialized furniture and décor in order to replace the homeowners' existing wares, he notes. Staging a home can be an important part of a seller's process, and it helps prospective buyers get a sense of how the space can be used. Still, remaining cautious and thinking about the space as an empty vessel for your own decorating is critical.

<<<
## Relaxed crystal structures (computed, machine-learned potential, ±1.5 kcal/mol per atom)

### Al2P2NO11
Space group P2_1/c (No. 14), 64 atoms in the conventional cell
Cell: a = 9.738 Å, b = 9.952 Å, c = 11.089 Å, β = 122.82 °
Al ×4 at 0.7600 0.7891 0.1161; neighbours 5 O at 1.75–2.08 Å
Al ×4 at 0.5516 0.0339 0.1395; neighbours 5 O at 1.77–1.91 Å
P ×4 at 0.3869 0.2663 0.2015; neighbours 4 O at 1.51–1.54 Å
P ×4 at 0.9179 0.0570 0.2392; neighbours 3 O at 1.45–1.49 Å
N ×4 at 0.8860 0.1972 0.9573; neighbours 1 O at 1.15 Å
O ×4 at 0.7708 0.1005 0.2350; neighbours 1 P at 1.47 Å, 1 Al at 1.91 Å
O ×4 at 0.9335 0.9132 0.2122; neighbours 1 P at 1.49 Å, 1 Al at 1.89 Å
O ×4 at 0.5181 0.1657 0.2324; neighbours 1 P at 1.51 Å, 1 Al at 1.80 Å
O ×4 at 0.6092 0.9199 0.0377; neighbours 3 Al at 1.79–1.89 Å
O ×4 at 0.6731 0.4519 0.0389; neighbours 1 O at 1.21 Å
O ×4 at 0.8383 0.1015 0.9809; neighbours 1 N at 1.15 Å
O ×4 at 0.0527 0.1489 0.2851; neighbours 1 P at 1.45 Å, 1 Al at 2.08 Å
O ×4 at 0.2912 0.2210 0.2676; neighbours 1 P at 1.53 Å, 1 Al at 1.75 Å
O ×4 at 0.2632 0.2790 0.0390; neighbours 1 P at 1.54 Å, 1 Al at 1.75 Å
O ×4 at 0.4640 0.4031 0.2609; neighbours 1 P at 1.52 Å, 1 Al at 1.77 Å
O ×4 at 0.6371 0.1545 0.5665; neighbours 1 O at 1.21 Å
Volume 225.8 Å³ per formula unit, formation energy -746 kcal/mol

---

### Th2N3
Space group P-3m1 (No. 164), 5 atoms in the conventional cell
Cell: a = 3.916 Å, c = 6.035 Å
Th ×2 at 0.3333 0.6667 0.2515; neighbours 7 N at 2.35–2.71 Å
N ×1 at 0.0000 0.0000 0.5000; neighbours 6 Th at 2.71 Å
N ×2 at 0.3333 0.6667 0.8546; neighbours 4 Th at 2.35–2.40 Å
Volume 80.1 Å³ per formula unit, formation energy -161 kcal/mol

---

### MgMo6O16
Space group P1 (No. 1), 23 atoms in the conventional cell
Cell: a = 5.867 Å, b = 6.025 Å, c = 9.235 Å, α = 89.58 °, β = 89.64 °, γ = 61.15 °
Mg ×1 at 0.3227 0.3412 0.4693; neighbours 6 O at 2.02–2.23 Å
Mo ×1 at 0.1211 0.6479 0.7857; neighbours 6 O at 1.73–2.57 Å
Mo ×1 at 0.3268 0.8859 0.2538; neighbours 6 O at 1.75–2.24 Å
Mo ×1 at 0.1766 0.1317 0.7505; neighbours 6 O at 1.91–2.24 Å, 1 Mo at 2.64 Å
Mo ×1 at 0.8659 0.7903 0.2498; neighbours 6 O at 1.74–2.16 Å
Mo ×1 at 0.7760 0.3444 0.2447; neighbours 6 O at 1.73–2.21 Å
Mo ×1 at 0.6957 0.2052 0.7328; neighbours 6 O at 1.72–2.31 Å, 1 Mo at 2.64 Å
O ×1 at 0.3083 0.8104 0.8467; neighbours 2 Mo at 1.88–1.92 Å
O ×1 at 0.1809 0.6798 0.3587; neighbours 2 Mo at 1.92–2.05 Å, 1 Mg at 2.06 Å
O ×1 at 0.1304 0.1964 0.3566; neighbours 2 Mo at 1.91–2.10 Å, 1 Mg at 2.02 Å
O ×1 at 0.8254 0.8402 0.8685; neighbours 2 Mo at 1.73–2.31 Å
O ×1 at 0.8740 0.2962 0.8746; neighbours 2 Mo at 1.92 Å
O ×1 at 0.6611 0.1458 0.3532; neighbours 2 Mo at 1.91–2.12 Å, 1 Mg at 2.05 Å
O ×1 at 0.9642 0.5381 0.1310; neighbours 2 Mo at 1.74–2.21 Å
O ×1 at 0.4747 0.0657 0.6368; neighbours 2 Mo at 1.91–2.06 Å, 1 Mg at 2.12 Å
O ×1 at 0.5286 0.4668 0.6231; neighbours 2 Mo at 1.72–2.57 Å, 1 Mg at 2.23 Å
O ×1 at 0.5132 0.5194 0.1333; neighbours 2 Mo at 1.73–2.24 Å
O ×1 at 0.0222 0.9486 0.6402; neighbours 3 Mo at 1.98–2.09 Å
O ×1 at 0.9893 0.0108 0.1486; neighbours 3 Mo at 1.99–2.02 Å
O ×1 at 0.3557 0.3336 0.8666; neighbours 3 Mo at 1.88–2.24 Å
O ×1 at 0.5045 0.9633 0.1305; neighbours 2 Mo at 1.75–2.16 Å
O ×1 at 0.0462 0.4930 0.6357; neighbours 2 Mo at 1.84–2.19 Å, 1 Mg at 2.09 Å
O ×1 at 0.6595 0.6683 0.3678; neighbours 3 Mo at 2.01–2.07 Å
Volume 285.9 Å³ per formula unit, formation energy -981 kcal/mol

---

### TaPb2As
Space group Imm2 (No. 44), 8 atoms in the conventional cell
>>>
Back to the piece.

Be proactive and objective

One thing to keep in mind is that a staged home is one that's been set in place for a reason. "Professionally-staged houses can sometimes fool the potential homebuyer or make them see what they want to see," Jon Sanborn says. "In the real estate business, it is a trick to divert the mind of the buyers from potential issues. In such a situation, buyers must be proactive and not let décor take away their attention from the things that matter." In the same way that a murderer in a whodunit TV drama has ample time to rearrange the scene to cover over their tracks, realtors try to patch over potential problem areas (not to say that realtors are like murderers, though!)

Sanborn notes: "I always tell my clients to be objective when it comes to aesthetics. They can always develop their own aesthetics, once they have the home." A staged property is simply one vision of the space that a new buyer might be able to lay the home out in. But in truth, the world's your oyster in a home that you've just bought. You can keep the aesthetic or completely discard it and start from scratch. Therefore, placing too much stock into the layout of the furniture (and the furniture selection itself) is a mistake.

Keep your eyes on the details

# Relaxed crystal structure (computed, ±3 kJ/mol per atom)

### K2LiVO4
Space group C2/m (No. 12), 32 atoms in the conventional cell
Cell: a = 8.288 Å, b = 7.672 Å, c = 7.458 Å, β = 90.40 °
K ×4 at 0.7020 0.0000 0.1748
K ×4 at 0.5000 0.7161 0.5000
Li ×4 at 0.5000 0.6769 0.0000
V ×4 at 0.7144 0.0000 0.7543
O ×8 at 0.3857 0.1811 0.1712
O ×4 at 0.0925 0.0000 0.1605
O ×4 at 0.2792 0.0000 0.4750
Volume 118.6 Å³ per formula unit, formation energy −1855 kJ/mol


# Relaxed crystal structures (±0.03 eV per atom)

### KLiWO4
Space group Cc (No. 9), 28 atoms in the conventional cell
Cell: a = 5.423 Å, b = 9.317 Å, c = 9.125 Å, β = 91.10 °
K ×4 at 0.0367 0.0003 0.9654; neighbours 8 O at 2.69–3.38 Å
Li ×4 at 0.5009 0.1941 0.8089; neighbours 4 O at 1.90–1.95 Å
W ×4 at 0.4966 0.1498 0.1962; neighbours 4 O at 1.78 Å
O ×4 at 0.4248 0.2003 0.0128; neighbours 1 W at 1.78 Å, 1 Li at 1.91 Å, 2 K at 2.84–2.89 Å
O ×4 at 0.8221 0.1425 0.2252; neighbours 1 W at 1.78 Å, 1 Li at 1.95 Å, 2 K at 2.80–2.97 Å
O ×4 at 0.3541 0.2732 0.3164; neighbours 1 W at 1.78 Å, 1 Li at 1.94 Å, 2 K at 2.69–3.38 Å
O ×4 at 0.3676 0.9768 0.2251; neighbours 1 W at 1.78 Å, 1 Li at 1.90 Å, 2 K at 2.87–2.95 Å
Volume 115.2 Å³ per formula unit, formation energy -16.49 eV per formula unit

### KLiWO5
Space group Pbca (No. 61), 64 atoms in the conventional cell
Cell: a = 7.174 Å, b = 12.446 Å, c = 10.771 Å
K ×8 at 0.1665 0.6295 0.8079; neighbours 8 O at 2.68–3.03 Å
Li ×8 at 0.9791 0.8291 0.5848; neighbours 4 O at 1.88–2.06 Å
W ×8 at 0.4183 0.8803 0.6187; neighbours 4 O at 1.76–1.79 Å
O ×8 at 0.1940 0.9159 0.5607; neighbours 1 W at 1.78 Å, 1 Li at 1.90 Å, 1 K at 2.79 Å
O ×8 at 0.0439 0.9971 0.8427; neighbours 1 W at 1.76 Å, 2 K at 2.68–2.76 Å
O ×8 at 0.0397 0.7981 0.9918; neighbours 1 W at 1.79 Å, 1 Li at 1.92 Å, 1 K at 3.03 Å
O ×8 at 0.3113 0.6179 0.5584; neighbours 1 Li at 2.06 Å, 2 K at 2.89–2.93 Å
O ×8 at 0.3896 0.7998 0.7547; neighbours 1 W at 1.79 Å, 1 Li at 1.88 Å, 2 K at 2.72–2.98 Å
Volume 120.2 Å³ per formula unit, formation energy -13.75 eV per formula unit

* * *

# Crystal structure (computed, ±0.7 kcal/mol per atom)

### TlCaHfF7
Space group Cmcm (No. 63), 40 atoms in the conventional cell
Cell: a = 6.850 Å, b = 11.089 Å, c = 8.480 Å
Ca ×4 at 0.5000 0.1900 0.7500; neighbours 7 F at 2.24–2.33 Å
Hf ×4 at 0.5000 0.8055 0.7500; neighbours 7 F at 2.00–2.09 Å
Tl ×4 at 0.5000 0.5000 0.5000; neighbours 8 F at 2.96–3.01 Å
F ×8 at 0.7924 0.8569 0.7500; neighbours 1 Hf at 2.08 Å, 1 Ca at 2.33 Å, 2 Tl at 3.01 Å
F ×4 at 0.5000 0.9879 0.7500; neighbours 1 Hf at 2.02 Å, 1 Ca at 2.24 Å
F ×8 at 0.5000 0.7969 0.5140; neighbours 1 Hf at 2.00 Å, 1 Ca at 2.24 Å
F ×8 at 0.1747 0.1512 0.7500; neighbours 1 Hf at 2.09 Å, 1 Ca at 2.27 Å, 2 Tl at 2.96 Å
Volume 161.0 Å³ per formula unit, formation energy -849 kcal/mol


# Crystal structure (±0.03 eV/atom)

LiFe2OF3
Space group P2_1 (No. 4), 28 atoms in the conventional cell
Cell: a = 6.030 Å, b = 8.414 Å, c = 6.146 Å, β = 90.14 °
Li ×2 at 0.2451 0.9973 1.0000
Li ×2 at 0.0014 0.7500 0.7499
Fe ×2 at 0.4994 0.7496 0.7444
Fe ×2 at 0.2356 0.3566 0.7223
Fe ×2 at 0.2330 0.6444 0.2805
Fe ×2 at 0.2452 0.0011 0.5004
O ×2 at 0.2568 0.7701 0.5313
O ×2 at 0.2439 0.2295 0.4751
F ×2 at 0.4890 0.0061 0.7713
F ×2 at 0.4851 0.9940 0.2294
F ×2 at 0.2612 0.2427 0.0174
F ×2 at 0.2480 0.7590 0.9897
F ×2 at 0.0110 0.9947 0.7723
F ×2 at 0.0104 0.0049 0.2277
Volume 78.0 Å³ per formula unit, formation energy -2.273 eV/atom

There are some strategies that potential buyers should keep in mind when viewing a home that's been set up. "When it comes to an open house, it is all about the details. It cannot just be how well the house is staged," Jon Sanborn cautions. "Potential homebuyers must look beyond a strategically placed rug, or an expensive vase highlighting the décor. The question is, it looks perfect, but are you missing something?"

"Check beneath the rugs, look behind the paintings, and understand the décor to learn how you could make use of it. Be realistic," he says. Staging is designed to accentuate the good qualities of the home and may also potentially trick viewers into glossing over a defect or two. The strategy runs both ways, and so there's no easy way to tell if the real estate agent is looking to hide something or they're just looking to make the home look more presentable to bring in increased interest. Doing your due diligence is important when it comes to the financials of the property, but the work doesn't stop there. Looking around at potential imperfections will give you a better sense of the health of the home beyond the shiny image that a realtor wants you to see.
